
NOTE: This is an excerpt from Chapter 8 of my new book Likeonomics all about Timing, the 2nd principle of Likeonomics. I hope you enjoy it!

In 1855, a Scottish clergyman named James Gall had an idea that should have changed every map ever created, but didn’t. It was four years before Charles Darwin would publish his Origin of Species, and Gall was presenting his world-changing idea at a Glasgow meeting of the British Association for the Advancement of Science. The world he lived in had long since evolved from the point where people thought Earth was flat.

The most commonly used map of the time was known as the Mercator map and was originally developed to help sailors to navigate the ocean and reach their destinations. It had been used for hundreds of years. There was only one problem . . . it was wrong.  In taking a spherical globe and projecting it onto a flat piece of paper, the sizes of the landmasses were distorted. Greenland, for example, looked huge while Africa appeared much smaller. In reality, Africa’s landmass was nearly 13 times the size of Greenland:


Gall’s theory corrected this “projection problem” and adjusted the size of the landmasses-but it was too radical for his time. He and his map were widely ignored, and would be forgotten over the next thirty years. Then, in 1885, the first inaugural issue of The Scottish Geographical Magazine was set to be published. Resolved to give it one more try, Gall named his theory the “Gall Orthographic Projection” and wrote an article about it for the magazine (see Figure 8.1). When published, it unfortunately met with the same fate as before and was quickly dismissed.

What did a reverend from Scotland know of cartography anyway? Time and history would forget Gall and his map projection again-this time for nearly 100 years, until something interesting happened in 1974.

IMB_TimingArnoPetersThat year, a German historian named Arno Peters proposed an almost identical idea that he had developed independently without knowing of Gall’s work. His projected map, though, appeared to be nearly the same as Gall’s, and was based on similar calculations of longitude and latitude. Peters’ map (which he called the “Peters projection map”) was introduced at a much different time in history.

In 1974, the world was consumed by the promise of racial and political equality. People had lived through two world wars, numerous revolutions, and race and gender rights were hot topics. The Peters projection map was seen to offer a symbol of hope and redemption for cultures around the world that had been colonized by Western nations

It became a symbol of the skewed worldview that many Western countries still held toward the rest of the developing world. It even found some advocates in the Western world itself. Over the next decade and a half, controversy and intense debate followed the map everywhere. The former Chancellor of West Germany

Willy Brandt used the map as a symbol of the equality of nations. The map was circulated among regional offices of the United Nations and other global organizations to be displayed on the wall. Gall’s original map idea, meanwhile, had resurfaced thanks to his published article, and cartographers started referring to the new combined map as the “Gall-Peters Projection map”-the name it is known by today.

Next comes a table of results. The page continues afterwards.
+++
Crystal structures (computed, ±0.05 eV per atom)

### ReAu3
Space group I4/mmm (No. 139), 8 atoms in the conventional cell
Cell: a = 4.124 Å, c = 7.665 Å
Re ×2 at 0.5000 0.5000 0.5000; neighbours 12 Au at 2.81–2.92 Å
Au ×4 at 0.5000 0.0000 0.7500; neighbours 4 Re at 2.81 Å, 8 Au at 2.81–2.92 Å
Au ×2 at 0.0000 0.0000 0.5000; neighbours 8 Au at 2.81 Å, 4 Re at 2.92 Å
Volume 65.2 Å³ per formula unit, formation energy 2.46 eV per formula unit

### TiSb
Space group P6_3/mmc (No. 194), 4 atoms in the conventional cell
Cell: a = 4.004 Å, c = 6.239 Å
Ti ×2 at 0.0000 0.0000 0.0000; neighbours 6 Sb at 2.79 Å, 2 Ti at 3.12 Å
Sb ×2 at 0.3333 0.6667 0.2500; neighbours 6 Ti at 2.79 Å
Volume 43.3 Å³ per formula unit, formation energy -1.15 eV per formula unit

### MnIr
Space group R-3m (No. 166), 6 atoms in the conventional cell
Cell: a = 2.731 Å, c = 12.744 Å
Mn ×3 at 0.6667 0.3333 0.8333; neighbours 6 Ir at 2.65 Å, 6 Mn at 2.73 Å
Ir ×3 at 0.3333 0.6667 0.6667; neighbours 6 Mn at 2.65 Å, 6 Ir at 2.73 Å
Volume 27.4 Å³ per formula unit, formation energy -0.43 eV per formula unit

### Ba3Zn5In2O11
Space group F-43m (No. 216), 168 atoms in the conventional cell
Cell: a = 13.305 Å
Ba ×24 at 0.4560 0.2500 0.2500; neighbours 9 O at 2.74–3.21 Å
Zn ×16 at 0.6671 0.3329 0.1671; neighbours 4 O at 1.91–1.93 Å
Zn ×24 at 0.8308 0.5000 0.5000; neighbours 4 O at 1.94–2.02 Å
In ×16 at 0.4152 0.0848 0.9152; neighbours 6 O at 2.16–2.21 Å
O ×16 at 0.0923 0.4077 0.4077; neighbours 3 Zn at 2.02 Å, 3 Ba at 3.04 Å
O ×48 at 0.4154 0.2531 0.5846; neighbours 2 Zn at 1.93 Å, 1 In at 2.16 Å, 2 Ba at 2.79 Å
O ×16 at 0.5815 0.4185 0.5815; neighbours 3 In at 2.21 Å, 3 Ba at 3.21 Å
O ×4 at 0.2500 0.2500 0.2500; neighbours 6 Ba at 2.74 Å
O ×4 at 0.7500 0.2500 0.2500; neighbours 4 Zn at 1.91 Å
Volume 294.4 Å³ per formula unit, formation energy -46.24 eV per formula unit

* * *

Crystal structures (±0.7 kcal/mol per atom)

### LiSnVO4
Space group P4_322 (No. 95), 28 atoms in the conventional cell
Cell: a = 5.952 Å, c = 8.605 Å
Li ×4 at 0.0000 0.2351 0.0000; neighbours 6 O at 2.02–2.16 Å
V ×4 at 0.2428 0.5000 0.2500; neighbours 6 O at 1.95–2.06 Å
Sn ×4 at 0.2503 0.2503 0.6250; neighbours 4 O at 1.94–1.97 Å
O ×8 at 0.0188 0.2607 0.2481; neighbours 1 Sn at 1.94 Å, 1 V at 1.95 Å, 2 Li at 2.02–2.14 Å
O ×8 at 0.2621 0.4854 0.0117; neighbours 1 Sn at 1.97 Å, 2 V at 2.03–2.06 Å, 1 Li at 2.16 Å
Volume 76.2 Å³ per formula unit, formation energy -354 kcal/mol

---

### AlCl3O6
Space group R-3c (No. 167), 60 atoms in the conventional cell
Cell: a = 11.073 Å, c = 8.524 Å
Al ×6 at 0.0000 0.0000 0.5000; neighbours 6 O at 1.89 Å
Cl ×18 at 0.7970 0.0000 0.2500; neighbours 2 O at 1.57 Å
O ×36 at 0.8357 0.9221 0.3776; neighbours 1 Cl at 1.57 Å, 1 Al at 1.89 Å
Volume 150.9 Å³ per formula unit, formation energy -144 kcal/mol

---

### TcC5ClO5
Space group Pnma (No. 62), 48 atoms in the conventional cell
Cell: a = 11.392 Å, b = 11.395 Å, c = 5.905 Å
Tc ×4 at 0.8766 0.7500 0.0542; neighbours 5 C at 1.92–2.02 Å, 1 Cl at 2.48 Å
C ×8 at 0.9763 0.6236 0.1943; neighbours 1 O at 1.13 Å, 1 Tc at 2.01 Å
C ×8 at 0.7728 0.8753 0.9176; neighbours 1 O at 1.13 Å, 1 Tc at 2.02 Å
C ×4 at 0.9746 0.7500 0.7904; neighbours 1 O at 1.15 Å, 1 Tc at 1.92 Å
Cl ×4 at 0.7487 0.7500 0.3943; neighbours 1 Tc at 2.48 Å
O ×8 at 0.0310 0.5494 0.2662; neighbours 1 C at 1.13 Å
O ×8 at 0.7157 0.9463 0.8417; neighbours 1 C at 1.13 Å
O ×4 at 0.0340 0.7500 0.6337; neighbours 1 C at 1.15 Å
+++

 Despite the controversy and political pressure keeping it from widespread adoption, the map has never really died. Over the three decades since it was introduced, the map has been featured in the American serial drama The West Wing and often used by military strategist Thomas Barnett on C-SPAN. In 1990 it even led a group of the most respected geographic organizations in the world to issue a recommendation to “strongly urge book and map publishers, the media and government agencies to cease using rectangular world maps for general purposes or artistic displays.”

Today, while the Peters projection map is not considered the standard, it has been credited by academic and creator of The History of Cartography Project J. Brian Hartley with sparking the global debate around the political implications of maps and cartography. Gall, meanwhile, is only remembered ceremoniously in the merged name of the map. Why did two men with almost identical ideas have such differing levels of success when introducing their respective ideas to the world?

The reason Peters was able to succeed at getting worldwide recognition and inspire an international debate while Gall was largely forgotten is all about the importance of timing, and it explains a lot more than just the history of cartography.

Unrelated to the article above, numbers from a calculation:
Relaxed crystal structures (computed, ±0.03 eV/atom)

### CoEu2O4
Space group P2_1/c (No. 14), 28 atoms in the conventional cell
Cell: a = 5.810 Å, b = 6.974 Å, c = 10.055 Å, β = 113.58 °
Eu ×4 at 0.0113 0.0042 0.6961; neighbours 8 O at 2.32–3.11 Å
Eu ×4 at 0.7168 0.3645 0.4385; neighbours 7 O at 2.24–2.93 Å
Co ×4 at 0.6207 0.7914 0.4133; neighbours 4 O at 1.90–2.02 Å
O ×4 at 0.8855 0.6470 0.3711; neighbours 1 Co at 2.02 Å, 4 Eu at 2.34–2.66 Å
O ×4 at 0.7292 0.2747 0.2166; neighbours 1 Co at 1.93 Å, 4 Eu at 2.32–2.93 Å
O ×4 at 0.3047 0.1318 0.9093; neighbours 1 Co at 2.00 Å, 4 Eu at 2.29–3.11 Å
O ×4 at 0.7516 0.0442 0.4504; neighbours 1 Co at 1.90 Å, 3 Eu at 2.24–2.41 Å
Volume 93.4 Å³ per formula unit, formation energy -2.728 eV/atom

### Li13Mn2O12
Space group P1 (No. 1), 27 atoms in the conventional cell
Cell: a = 5.345 Å, b = 5.767 Å, c = 9.100 Å, α = 73.39 °, β = 73.37 °, γ = 62.80 °
Li ×1 at 0.9923 0.3855 0.1111; neighbours 4 O at 1.85–2.00 Å
Li ×1 at 0.9962 0.6706 0.2590; neighbours 4 O at 1.90–1.97 Å
Li ×1 at 0.0083 0.7859 0.5327; neighbours 5 O at 1.90–2.19 Å
Li ×1 at 0.4759 0.4078 0.8985; neighbours 4 O at 1.90–2.10 Å
Li ×1 at 0.4881 0.7741 0.9625; neighbours 5 O at 1.91–2.08 Å
Li ×1 at 0.4878 0.8685 0.2383; neighbours 4 O at 1.85–2.04 Å
Li ×1 at 0.3824 0.8236 0.6562; neighbours 4 O at 1.87–2.20 Å
Li ×1 at 0.5588 0.0857 0.4071; neighbours 4 O at 1.81–2.05 Å
Li ×1 at 0.5174 0.1509 0.7382; neighbours 4 O at 1.79–1.91 Å
Li ×1 at 0.5294 0.4138 0.1736; neighbours 5 O at 1.95–2.24 Å
Li ×1 at 0.0383 0.2178 0.4385; neighbours 5 O at 1.86–2.18 Å
Li ×1 at 0.0181 0.3646 0.7291; neighbours 4 O at 1.90–2.02 Å
Li ×1 at 0.0012 0.6589 0.8673; neighbours 4 O at 1.88–2.02 Å
Mn ×1 at 0.9614 0.0218 0.9908; neighbours 6 O at 1.74–2.00 Å
Mn ×1 at 0.5341 0.5028 0.4894; neighbours 6 O at 1.85–1.98 Å
O ×1 at 0.7938 0.4174 0.9457; neighbours 6 Li at 1.90–2.15 Å, 1 Mn at 2.00 Å
O ×1 at 0.7368 0.5037 0.2867; neighbours 5 Li at 1.85–2.18 Å, 1 Mn at 1.85 Å
O ×1 at 0.8057 0.5386 0.5647; neighbours 1 Mn at 1.88 Å, 4 Li at 1.90–2.20 Å
O ×1 at 0.7084 0.0061 0.9128; neighbours 1 Mn at 1.74 Å, 4 Li at 1.91–2.05 Å
O ×1 at 0.7725 0.0352 0.1921; neighbours 1 Mn at 1.83 Å, 4 Li at 1.90–2.04 Å
O ×1 at 0.7156 0.1312 0.5429; neighbours 4 Li at 1.79–1.93 Å, 1 Mn at 1.88 Å
O ×1 at 0.3408 0.8833 0.4480; neighbours 5 Li at 1.85–1.99 Å, 1 Mn at 1.92 Å
O ×1 at 0.2369 0.0124 0.8202; neighbours 1 Mn at 1.80 Å, 4 Li at 1.87–1.91 Å
O ×1 at 0.2250 0.0296 0.1021; neighbours 3 Li at 1.86–1.98 Å, 1 Mn at 1.98 Å
O ×1 at 0.2536 0.4675 0.4037; neighbours 5 Li at 1.92–2.20 Å, 1 Mn at 1.98 Å
O ×1 at 0.2912 0.5238 0.6999; neighbours 6 Li at 1.88–2.19 Å, 1 Mn at 1.98 Å
O ×1 at 0.1680 0.6337 0.0401; neighbours 6 Li at 1.92–2.24 Å, 1 Mn at 1.97 Å
Volume 235.1 Å³ per formula unit, formation energy -1.863 eV/atom

The Most Creative Lunch in History

IMB_TimingPixarIn the fall of 1994, Microsoft was moments away from buying Pixar. Yes, you read that right. It was a year before the first Toy Story movie was released, and Pixar was bleeding money. Toy Story was running $6 million over budget and Steve Jobs had already put nearly $50 million of his own money into Pixar. It seemed like a lost cause. Desperate to salvage any part of his investment, Jobs had told his team to speak with any interested buyers.

Nathan Myhrvold was interested. As Microsoft’s technology evangelist, his job was to seek out new and promising technology. Pixar had something that easily fit the bill. In order to create the complex graphics required for their upcoming film, they had built an extremely advanced 3D graphic design software called PhotoRealistic RenderMan, or PRMan for short. PRMan was the perfect software to help Windows programs power higher end graphics, andMyhrvold was ready to sign a deal. As the Pixar team prepared for the meeting, they pulled together one of the first completed scenes from the yet-to-be-completed Toy Story film to share with Myhrvold as well. The scene was the march of the green army men and their rope drop from the second floor. The plan was to use this sneak peek as a chance to try and get Myhrvold interested in buying the studio arm of Pixar as well as the PRMan software. Unfortunately, he didn’t bite.

Filmmaking wasn’t really Microsoft’s core business. He just wanted PRMan. It was Jobs, however, who would pull back from the negotiations abruptly and decide not to sell anything. As Pixar employee Pam Kerwin would later recall, “Steve kind o
f jerked back because, I think,there was something visceral in him that said, ‘This is going to be really stupendous.”’1

It turned out his instincts were right and Pixar would go on to become the most successful animated film company in history. What Jobs didn’t know was just a few months earlier, to plan for the future, the Pixar animation team had what may have been the most creative lunch in history.

Their animators were putting the finishing touches on Toy Story, and a small group including director John Lassiter and other creative team members were gathering to talk about what should come next. During that lunch, they came up with a list of new movie concepts that  would eventually inspire three more blockbuster Pixar films: A Bug’s Life, Monsters Inc., and WALL-E. Together, these films would gross $2.2 billion at the box office and be nominated for 15 Academy Awards. The story of the near death and meteoric rise of Pixar is a favorite of mine for several reasons. It includes everything from the triumph of creativity to the birth of an entire industry of computer-generated animation that would lead to some of the most entertaining films of the past two decades.

More than anything else, though, these stories always of the power of having the right timing. The inspiration for 10 years of filmmaking happened over a lunch meeting. The fleeting moment when a critical piece of Pixar was almost sold to Microsoft was also all about the pivotal timingof deciding to stay the course or sell the company.

Everything from finding the love of your life to launching the next world-changing startup comes down to having the right timing. Timing really is everything.

This excerpt is from Chapter 8 of Likeonomics, all about Timing – the fifth of the TRUST principle that I lay out in the book.  For a longer excerpt, please visit the book website at – and if you enjoyed the reading this, please consider buying Likeonomics today!